To do:
Write out the material further on again, unchanged.

Input:
<<<
# Crystal structure (calculated, ±0.03 eV per atom)

Cu3TbSe3
Space group R-3 (No. 148), 42 atoms in the conventional cell
Cell: a = 6.957 Å, c = 19.653 Å
Tb ×6 at 0.3333 0.6667 0.8330; neighbours 6 Se at 2.85 Å
Cu ×18 at 0.0162 0.6846 0.9583; neighbours 4 Se at 2.43–2.50 Å
Se ×18 at 0.6679 0.0107 0.7518; neighbours 4 Cu at 2.43–2.50 Å, 2 Tb at 2.85 Å
Volume 137.3 Å³ per formula unit, formation energy -6.71 eV per formula unit

* * *

# Crystal structures (±0.03 eV/atom)

### CuTeSe
Space group P2_13 (No. 198), 12 atoms in the conventional cell
Cell: a = 6.325 Å
Cu ×4 at 0.0128 0.9872 0.4872; neighbours 3 Se at 2.58 Å, 3 Te at 2.71 Å
Te ×4 at 0.3810 0.6190 0.1190; neighbours 1 Se at 2.54 Å, 3 Cu at 2.71 Å
Se ×4 at 0.6128 0.3872 0.8872; neighbours 1 Te at 2.54 Å, 3 Cu at 2.58 Å
Volume 63.3 Å³ per formula unit, formation energy −0.123 eV/atom

---

### Cu3VTe2Se2
Space group Cmm2 (No. 35), 16 atoms in the conventional cell
Cell: a = 7.953 Å, b = 8.188 Å, c = 5.687 Å
V ×2 at 0.0000 0.5000 0.9966; neighbours 2 Se at 2.36 Å, 2 Te at 2.57 Å
Cu ×4 at 0.2500 0.7500 0.9877; neighbours 2 Se at 2.39 Å, 2 Te at 2.56 Å
Cu ×2 at 0.0000 0.5000 0.5049; neighbours 2 Se at 2.40 Å, 2 Te at 2.54 Å
Te ×4 at 0.2351 0.0000 0.2557; neighbours 3 Cu at 2.54–2.56 Å, 1 V at 2.57 Å
Se ×4 at 0.0000 0.7351 0.7559; neighbours 1 V at 2.36 Å, 3 Cu at 2.39 Å
Volume 185.2 Å³ per formula unit, formation energy −0.434 eV/atom
>>>

Result:
# Crystal structure (calculated, ±0.03 eV per atom)

Cu3TbSe3
Space group R-3 (No. 148), 42 atoms in the conventional cell
Cell: a = 6.957 Å, c = 19.653 Å
Tb ×6 at 0.3333 0.6667 0.8330; neighbours 6 Se at 2.85 Å
Cu ×18 at 0.0162 0.6846 0.9583; neighbours 4 Se at 2.43–2.50 Å
Se ×18 at 0.6679 0.0107 0.7518; neighbours 4 Cu at 2.43–2.50 Å, 2 Tb at 2.85 Å
Volume 137.3 Å³ per formula unit, formation energy -6.71 eV per formula unit

* * *

# Crystal structures (±0.03 eV/atom)

### CuTeSe
Space group P2_13 (No. 198), 12 atoms in the conventional cell
Cell: a = 6.325 Å
Cu ×4 at 0.0128 0.9872 0.4872; neighbours 3 Se at 2.58 Å, 3 Te at 2.71 Å
Te ×4 at 0.3810 0.6190 0.1190; neighbours 1 Se at 2.54 Å, 3 Cu at 2.71 Å
Se ×4 at 0.6128 0.3872 0.8872; neighbours 1 Te at 2.54 Å, 3 Cu at 2.58 Å
Volume 63.3 Å³ per formula unit, formation energy −0.123 eV/atom

---

### Cu3VTe2Se2
Space group Cmm2 (No. 35), 16 atoms in the conventional cell
Cell: a = 7.953 Å, b = 8.188 Å, c = 5.687 Å
V ×2 at 0.0000 0.5000 0.9966; neighbours 2 Se at 2.36 Å, 2 Te at 2.57 Å
Cu ×4 at 0.2500 0.7500 0.9877; neighbours 2 Se at 2.39 Å, 2 Te at 2.56 Å
Cu ×2 at 0.0000 0.5000 0.5049; neighbours 2 Se at 2.40 Å, 2 Te at 2.54 Å
Te ×4 at 0.2351 0.0000 0.2557; neighbours 3 Cu at 2.54–2.56 Å, 1 V at 2.57 Å
Se ×4 at 0.0000 0.7351 0.7559; neighbours 1 V at 2.36 Å, 3 Cu at 2.39 Å
Volume 185.2 Å³ per formula unit, formation energy −0.434 eV/atom